'''
Relaxed crystal structures (computed, ±0.03 eV/atom)

Ag2Mn2FeP3O12
Space group C2 (No. 5), 80 atoms in the conventional cell
Cell: a = 12.053 Å, b = 12.639 Å, c = 6.493 Å, β = 114.26 °
Mn ×2 at 0.0000 0.2674 0.0000; neighbours 6 O at 2.19–2.22 Å
Mn ×2 at 0.0000 0.7311 0.5000; neighbours 6 O at 2.16–2.28 Å
Mn ×4 at 0.2808 0.6541 0.1127; neighbours 6 O at 2.03–2.27 Å
Fe ×4 at 0.7223 0.3413 0.3821; neighbours 6 O at 1.94–2.13 Å
Ag ×4 at 0.9981 0.5012 0.7525; neighbours 6 O at 2.35–2.62 Å
Ag ×2 at 0.0000 0.9933 0.0000; neighbours 6 O at 2.58–2.68 Å
Ag ×2 at 0.0000 0.0162 0.5000; neighbours 4 O at 2.35–2.65 Å
P ×4 at 0.7347 0.3881 0.8737; neighbours 4 O at 1.52–1.56 Å
P ×4 at 0.2634 0.6089 0.6208; neighbours 4 O at 1.52–1.56 Å
P ×2 at 0.0000 0.7178 0.0000; neighbours 4 O at 1.52–1.56 Å
P ×2 at 0.0000 0.2881 0.5000; neighbours 4 O at 1.53 Å
O ×4 at 0.7219 0.3266 0.0675; neighbours 1 P at 1.54 Å, 1 Fe at 2.05 Å, 1 Mn at 2.27 Å
O ×4 at 0.2745 0.6795 0.4362; neighbours 1 P at 1.54 Å, 1 Fe at 2.13 Å, 1 Mn at 2.16 Å
O ×4 at 0.8449 0.1559 0.8535; neighbours 1 P at 1.54 Å, 2 Mn at 2.12–2.22 Å, 1 Ag at 2.68 Å
O ×4 at 0.1697 0.8278 0.6456; neighbours 1 P at 1.56 Å, 1 Fe at 2.06 Å, 1 Mn at 2.23 Å
O ×4 at 0.9610 0.2198 0.2872; neighbours 1 P at 1.53 Å, 2 Mn at 2.16–2.19 Å
O ×4 at 0.0488 0.7896 0.2151; neighbours 1 P at 1.56 Å, 1 Fe at 2.03 Å, 1 Mn at 2.28 Å
O ×4 at 0.1309 0.3980 0.0782; neighbours 1 P at 1.52 Å, 1 Mn at 2.19 Å, 2 Ag at 2.44–2.60 Å
O ×4 at 0.8697 0.6036 0.4173; neighbours 1 P at 1.52 Å, 1 Mn at 2.16 Å, 2 Ag at 2.46–2.62 Å
O ×4 at 0.3322 0.4943 0.1523; neighbours 1 P at 1.54 Å, 1 Mn at 2.10 Å, 2 Ag at 2.35–2.59 Å
O ×4 at 0.6855 0.4960 0.3841; neighbours 1 P at 1.56 Å, 1 Fe at 2.01 Å, 2 Ag at 2.58–2.65 Å
O ×4 at 0.0962 0.6461 0.9810; neighbours 1 P at 1.52 Å, 1 Mn at 2.03 Å, 1 Ag at 2.35 Å
O ×4 at 0.8968 0.3625 0.4936; neighbours 1 P at 1.55 Å, 1 Fe at 1.94 Å, 1 Ag at 2.39 Å
Volume 225.4 Å³ per formula unit, formation energy -2.125 eV/atom

Ag2MnFe2P3O12
Space group Cc (No. 9), 80 atoms in the conventional cell
Cell: a = 11.978 Å, b = 12.611 Å, c = 6.481 Å, β = 114.25 °
Mn ×4 at 0.5007 0.7325 0.7552; neighbours 6 O at 2.15–2.25 Å
Fe ×4 at 0.7196 0.8397 0.6270; neighbours 6 O at 1.94–2.06 Å
Fe ×4 at 0.2779 0.1586 0.3645; neighbours 6 O at 1.98–2.26 Å
Ag ×4 at 0.4937 0.0120 0.7477; neighbours 4 O at 2.46–2.73 Å
Ag ×4 at 0.0081 0.9969 0.0034; neighbours 6 O at 2.36–2.63 Å
P ×4 at 0.2656 0.1130 0.8763; neighbours 4 O at 1.53–1.55 Å
P ×4 at 0.7374 0.8938 0.1249; neighbours 4 O at 1.52–1.56 Å
P ×4 at 0.4985 0.2856 0.7506; neighbours 4 O at 1.52–1.55 Å
O ×4 at 0.6671 0.8380 0.8931; neighbours 1 P at 1.56 Å, 1 Fe at 2.06 Å, 1 Mn at 2.25 Å
O ×4 at 0.3415 0.1656 0.1069; neighbours 1 P at 1.54 Å, 1 Fe at 2.10 Å, 1 Mn at 2.17 Å
O ×4 at 0.1314 0.1053 0.8386; neighbours 1 P at 1.53 Å, 1 Mn at 2.15 Å, 2 Ag at 2.43–2.55 Å
O ×4 at 0.8730 0.8993 0.1782; neighbours 1 P at 1.52 Å, 1 Mn at 2.17 Å, 2 Ag at 2.44–2.63 Å
O ×4 at 0.4554 0.2155 0.5374; neighbours 1 P at 1.54 Å, 1 Fe at 2.08 Å, 1 Mn at 2.21 Å
O ×4 at 0.5439 0.7849 0.4659; neighbours 1 P at 1.55 Å, 1 Fe at 2.05 Å, 1 Mn at 2.24 Å
O ×4 at 0.6784 0.9949 0.6047; neighbours 1 P at 1.55 Å, 1 Fe at 2.01 Å, 2 Ag at 2.46–2.73 Å
O ×4 at 0.3229 0.9958 0.3735; neighbours 1 P at 1.54 Å, 1 Fe at 2.12 Å, 2 Ag at 2.46–2.50 Å
O ×4 at 0.2723 0.1828 0.6854; neighbours 1 P at 1.55 Å, 2 Fe at 2.06–2.13 Å
O ×4 at 0.7183 0.8303 0.3114; neighbours 1 P at 1.54 Å, 2 Fe at 2.04–2.26 Å
'''

Count the lines further up that hold "atom"?

4